== Material ==
~~~
Calculated geometry and vibrations (gas phase, Å, at the energy minimum)

c1c[nH]c(N[C@H]2CCCC[C@H](NCc3ncncn3)N2)c1, C14H21N7:

42
C14H21N7
N 1.351 1.898 -1.570
H 0.371 0.056 2.524
H -2.284 0.749 -3.244
C -0.889 2.166 -2.425
C 0.187 -0.516 1.610
H -0.375 2.076 -3.386
H 1.990 -4.394 2.971
N -0.177 0.034 -1.380
H 3.446 1.822 2.408
H -3.236 -0.654 -0.087
C 2.259 1.448 -0.600
H -0.927 3.231 -2.186
H -2.758 -0.927 -1.751
N -0.970 0.017 0.925
H 3.375 -0.255 -1.398
H 4.589 -0.212 1.039
C -2.579 -0.292 -0.881
C -2.303 1.600 -2.562
C 1.088 -3.855 2.709
C 3.819 0.452 0.690
C 3.256 1.473 1.409
H 1.655 1.614 -2.492
C -1.141 -0.519 -0.433
C 0.089 -1.968 2.016
C -2.951 1.144 -1.253
H -2.927 2.361 -3.033
C 3.180 0.424 -0.585
C -0.038 1.495 -1.358
H -2.703 1.827 -0.437
N 2.312 2.074 0.613
H -0.328 1.867 -0.372
N -1.121 -2.529 2.075
H -4.035 1.182 -1.367
H 0.732 -0.364 -1.173
H -1.798 -0.207 1.462
N 1.230 -2.592 2.328
H -2.091 -4.291 2.525
H 1.086 -0.392 1.005
H 1.769 2.885 0.845
N -0.062 -4.526 2.796
C -1.127 -3.802 2.467
H -0.962 -1.601 -0.444

Frequencies (harmonic, cm-1): 22, 26, 45, 50, 65, 81, 100, 120, 142, 165, 233, 240, 267, 282, 310, 347, 353, 388, 397, 415, 454, 476, 483, 499, 542, 564, 628, 636, 658, 685, 702, 706, 717, 747, 763, 772, 792, 797, 811, 843, 867, 869, 876, 895, 922, 946, 971, 976, 989, 1006, 1009, 1044, 1045, 1051, 1057, 1088, 1097, 1112, 1138, 1140, 1147, 1152, 1181, 1182, 1194, 1208, 1239, 1258, 1267, 1278, 1289, 1301, 1307, 1313, 1347, 1361, 1373, 1374, 1378, 1390, 1396, 1404, 1417, 1424, 1438, 1442, 1456, 1475, 1479, 1482, 1499, 1505, 1506, 1518, 1532, 1541, 1588, 1612, 1622, 2984, 3022, 3028, 3034, 3040, 3041, 3042, 3069, 3073, 3081, 3090, 3094, 3187, 3190, 3241, 3258, 3278, 3505, 3532, 3544, 3684
Zero-point energy: 226.3 kcal/mol
Entropy at 298.15 K (vibrations below 60 cm^-1 counted as 60): 581.4 J/(mol K)
Rotational constants (GHz): 0.399, 0.251, 0.168

c1c[nH]c(N[C@H]2N[C@H]3OCOC[C@@H]3CS2)c1, C10H15N3O2S:

31
C10H15N3O2S
C -1.054 -0.814 2.769
H 2.031 0.548 -1.236
H -0.676 -0.340 -3.607
H 0.558 -0.841 0.825
H -1.766 2.194 2.043
N 0.602 1.088 2.353
C 0.061 -0.269 -1.560
N 1.348 -0.279 0.520
H 2.756 -2.356 -3.035
C -2.477 -0.832 2.759
O 1.030 -1.409 -3.426
S 0.171 2.153 -0.130
H -3.113 -1.677 2.953
C 1.439 -0.319 -0.915
H 0.781 0.650 -3.377
C -0.662 0.478 2.487
H -0.423 -1.214 -1.300
H 2.843 -0.558 -3.000
C -0.789 0.885 -1.006
N -1.791 1.228 2.314
O 2.096 -1.494 -1.340
C -2.901 0.440 2.461
H -0.392 -1.638 2.977
H 2.127 1.573 1.058
C 2.249 -1.446 -2.737
C 0.264 -0.268 -3.065
H 1.266 0.669 2.991
H -1.293 1.426 -1.808
H -1.557 0.503 -0.335
C 1.161 1.074 1.012
H -3.890 0.846 2.354

Frequencies (harmonic, cm-1): 36, 46, 83, 95, 137, 163, 235, 245, 270, 303, 350, 390, 394, 415, 446, 488, 521, 535, 576, 607, 614, 635, 664, 687, 714, 721, 737, 797, 830, 850, 874, 883, 897, 938, 962, 982, 1031, 1046, 1049, 1073, 1089, 1095, 1109, 1121, 1130, 1141, 1170, 1213, 1222, 1242, 1255, 1267, 1273, 1283, 1301, 1325, 1330, 1341, 1351, 1390, 1402, 1424, 1432, 1440, 1448, 1482, 1494, 1507, 1515, 1522, 1527, 1614, 2960, 2982, 2992, 3041, 3052, 3076, 3102, 3108, 3160, 3240, 3257, 3277, 3465, 3541, 3665
Zero-point energy: 162.5 kcal/mol
Entropy at 298.15 K (vibrations below 60 cm^-1 counted as 60): 484.5 J/(mol K)
Rotational constants (GHz): 0.933, 0.308, 0.302

c1c[nH]c(NC[C@H]2CCC[C@H]3CCCCCC[C@H]32)n1, C16H27N3:

46
C16H27N3
C -2.975 4.042 -0.483
C 3.422 -1.532 0.328
H 1.639 0.267 -2.460
H -4.487 4.050 1.159
H -2.680 5.063 -0.649
~~~

== Request ==
One line before this contains "-0.437". Quote it in full.

== Reply ==
H -2.703 1.827 -0.437

This repository contains code for reproducing the experiments in the Adversarial Machine Learning: Bayesian Perspectives paper.
The environment containing all relevant libraries for this batch of experiments is acra2.yml
The operations
folder contains the code corresponding to the ML robustification approach during operations.
The main files are the following:
: contains functions to load different data sets and a function to generate train and test sets. -
: contains sklearn implementations of the different base classification models used. -
: contains functions to implement different types of attacks. -
: contains the main samplers used in ABC. In particular, contains functions to sample from utilities, probabilities, original instance and original instance given observed one. -
: contains functions to perform adversarial robust inference on a new instance class given its covariates. -
: contains some auxiliar functions.
Follow the next steps to reproduce the results in Tables 1 and 2 of the paper:
Install the environment containing all dependencies
conda env create -f acra2.yml
Activate environment
conda activate acra2
This creates the results needed to compare performance of different classifiers on tainted data, with and without protection (Table 1, first 4 columns). Results are stored inresults/spam/multiple_classifiers
This creates the results needed to comparecommon knowledge protection versus the proposed Bayesian protection under different baseline classifiers. (Table 2). Results are stored inresults/spam/high_low_var_all/
R Markdown can be executed to process the generated results and exactly reproduce Tables 1 and 2. The following files can be used to generate additional results (not present in the paper):
: to study how different number of samples used in the MC approximation of the robbust adversarial posterior predictive utilities affect performance. -
: to study how the tolerance parameter in ABC affects performance.
The training
folder contains the code corresponding to the ML robustification approach during training. The main dependency is the PyTorch library to define and train the different neural architectures. The main scripts are the following:
: defines several network architectures in Pytorch, ready to be used with the experiments. Those are a Multi-Layered Perceptron (MLP), a simple Convolutional Network, and a ResNet. -
: implements the optimizers and attack routines (fast gradient sign method, with aditional multiple steps, PGD). -
: defines the dataloaders, several functions to train with the different robustification approaches, and evaluation functions. -
: the notebook used to run the experiments and plot the graphs from the paper.
Follow these steps to reproduce the Figure 2 of our paper:
Execute the first part of the notebook
. The network hyperparameters and architecture are defined there. -
Execute the following sections (called "Training with ...") of the notebook to train the network with any of the robustification approaches. Those will save the updated weights in different files for each training method.
Execute the section "Full atack & defense evaluation" to attack the validation set and evaluate the according previous models over it. The final cell will plot the graph for a configuration of the variables. If you want to try the other dataset, replace
and repeat the execution of the notebook.
And follow these steps to reproduce the last column of Table 1:
Configure the environment with the Reproducibility workflow from Protecting during operations. Copy the scripts
. These will copy the script for the robust training approach of the appropiate models. -
python operations/
to perform the experiments. A csv will be created for each experiment, after that you can average results etc.